Prerequirement: First order linear dashed lines
As you can realize from the previous posts, the difficulty of computing \mathrm{t}, \mathrm{t\_value} and \mathrm{t\_space} functions, increases as the order of the dashed line does.
In the previous post we saw that the formulas for computing these functions for first order dashed lines are very simple, in particular those ones for \mathrm{t} and \mathrm{t\_value} functions descend directly from the definition of linear dashed line. In higher order dashed line things get complicated. In fact, the dashed line function is defined in a different way for each row index (like in formula (5) in the post Dashed line, dashed and spaces: some definitions and simple properties), whereas for example the \mathrm{t\_value} function still returns the value of the n-th dash on the whole, that is combining rows according to the ordering defined by Definition T.4 (Dash ordering).
The situation is similar for the \mathrm{t} and \mathrm{t\_space} functions: it’s very simple to compute them for first order dashed lines, while for higher order ones their computation is more difficult, being functions concerning the whole dashed line and not its single rows.
The main strategy for solving this problem consists, as usually people do in mathematics, in reducing to a simpler case: the computation of one of the functions \mathrm{t}, \mathrm{t\_value} or \mathrm{t\_space} for a second order dashed line is reduced to the computation of the same function for a first order dashed line; for a third order dashed line, you reduce to the second order which in turn is reduced to the first order, and so on: the computation for a generic order is done descending from an order to another, till the first order, where there are no difficulties.
At the basis of this descending mechanism from an order to another, there is the concept of dashed subline (Definition T.6). Starting from a dashed line of order k and excluding one of its rows, a dashed subline of order k - 1 in obtained. Being a proper dashed subline, its dashes constitute a proper subset of those of the original dashed line. This entails two things:
- The x-th dash of the original dashed line can belong to the dashed subline or not;
- In the case it belongs to the dashed subline, with respect to the subline it will no longer be the x-th, but the y-th, for some y which generally is different from x.
Let’s compare the dashed line (3, 4) with its dashed subline (3). In this case in the passage to the subline the dashes in the second row are lost, whereas those of the first row are kept, but generally they change ordinal:

So the strategy for computing \mathrm{t}_T(x) for a dashed line T of order k \gt 1 is the following:
- Finding a proper dashed subline of T, U, containing the dash to compute
- Computing the dash ordinal in U, so finding a number y such that \mathrm{t}_T(x) = \mathrm{t}_U(y)
- Computing \mathrm{t}_U(y)
The last passage is the computation of the \mathrm{t} function for the dashed line U which has order less than k, at most k - 1. At this point, if U has order 1, then we can directly compute \mathrm{t}_U(y); otherwise by the same mechanism we can find a proper dashed subline of U, V, such that t_U(y) = t_V(z) for some z, so descending to an even lower order, and so on, till arriving, sooner or later, to the first order.
Concerning step 2, in the next posts we’ll see we can find a function that, given T and its dashed subline U, maps any x to the corresponding y, that is mapping the ordinal of a dash of T to the ordinal of the same in U, as long as it belongs to U. Such a function is called a downcast function of \mathrm{t} from T to U.
Let’s consider the dashed line T = (3, 4, 5) and focus our attention to its seventh dash. As we can see in Figure 2, this dash is the second of the third row, that is \mathrm{t}_T(7) = (3, 2). But if we consider the dashed subline U = T[2,3] = (4, 5), the dash (3, 2) no longer has ordinal 7, but 4. Again, we can consider the dashed subline V = U[3] = T[3] = (5), in which the starting dash has ordinal 2:

So, summarizing, \mathrm{t}_T(7) = \mathrm{t}_U(4) = \mathrm{t}_V(2) = (3, 2). In these passages we applied:
- A method for establishing that \mathrm{t}_T(7) \in U = T[2, 3] (an exclusively graphical method for now)
- A downcast function of \mathrm{t} from T to U, that starting from the ordinal 7 computes the ordinal 4
- A method for establishing that \mathrm{t}_U(4) \in V = U[3] = T[3] (still of graphical kind)
- A downcast function of \mathrm{t} from U to V, that starting from the ordinal 4 computes the ordinal 2
- The \mathrm{t} function for the first order dashed line V: being 3 the index of the unique row of V, by Proposition T.1 (Linear first order \mathrm{t} and \mathrm{t\_value} functions) we have that \mathrm{t}_V(2) = (3, 2).
We can schematically describe this procedure as follows:
As an alternative, using other dashed sublines, we could obtain the same final result in the following way:
Or, more quickly, we can think about doing a downcast directly from T to its first order dashed subline T[3], passing directly from the ordinal 7 to the ordinal 2:
So, in a downcast we do not necessarily descend of one order at a time. Though, the downcast functions which let us descend of more than one order in a single step can be more complex, or subject to more limitations (we’ll analyze this matter in the next posts).
We can repeat the argument of downcast also for the \mathrm{t\_value} function.
Given a dashed line T and a positive integer x, we know that by definition the x-th dash of T has value v := \mathrm{t\_value}_T(x). So, given a proper dashed subline of T, U, we can ask ourselves if also U contains a dash with value v and, in positive case, what is a number y such that \mathrm{t\_value}_T(x) = \mathrm{t\_value}_U(y). If we find a function that, given T and U, maps a generic x to the corresponding y, it would be a downcast function of \mathrm{t\_value} from T to U.
But, if you think about it, we already know such a function, and it’s the same of the downcast of \mathrm{t}. Let’s try to understand why. Let’s fix a positive integer x, call t the x-th dash of T, and indicate with v its value, that is \mathrm{t\_value}_T(x). We’ll have that:
- If t \in U, we can apply a downcast function of \mathrm{t} for the ordinal x. This function will map x to a some number y, indicating that t is the y-th dash of U;
- But, since we’re always talking about the same dash, its value is always v either if we see it in T or in U, that is T(t) = U(t);
- Then \mathrm{t\_value}_T(x) = T(t) = U(t) = \mathrm{t\_value}_U(y).
In other terms, reading the ends of the equality at the third point, we have that the downcast function of \mathrm{t} of the first point, which maps x to y, is also a downcast function of \mathrm{t\_value}, still from T to U, because these x and y satisfy the condition \mathrm{t\_value}_T(x) = \mathrm{t\_value}_U(y).
In the previous example we saw that, with T = (3, 4, 5) and U = T[2, 3], \mathrm{t}_T(7) = \mathrm{t}_U(4), so a downcast function of \mathrm{t} from T to U maps the ordinal 7 to the ordinal 4. Now let’s try to do the same thing with the \mathrm{t\_value} function, looking for a number y such that
We saw that the seventh dash of T, \mathrm{t}_T(7), is (3, 2). We can call this dash \mathrm{t} and write:
But we saw that t is the fourth dash of U: in formulas, t = \mathrm{t}_U(4). Then:
that is, a downcast function of \mathrm{t\_value} from T to U maps the ordinal 7 to the ordinal 4 too.
The same argument can be repeated for any x, not just x = 7: generally speaking, a downcast function of \mathrm{t} is also a downcast function of \mathrm{t\_value}, for the same couple dashed line-subline.
Being the problem of downcast of \mathrm{t\_value} reducible to the one of \mathrm{t}, dashed line theory is focused to the latter, though the downcast of \mathrm{t\_value} would deserve greater attention.
We said that a downcast function of \mathrm{t} is also a downcast function of \mathrm{t\_value}, but not all downcast functions of \mathrm{t\_value} are downcast functions of \mathrm{t}. Let’s try to understand why. Let’s consider the dashed line T = (3, 4, 5) and its dashed subline V^{\prime} = T[1, 2] = (3, 4):

Let’s consider the downcast T \longrightarrow V^{\prime}. We ask ourselves: what’s the result of a downcast function of \mathrm{t\_value} from T to V^{\prime}, for x = 8? In other terms, we ask ourselves what is a number y such that
Note that in V^{\prime} there are two dashes with value 12: (1, 4) e (2, 3), respectively the sixth and the seventh ones. So (1) has two solutions, y = 6 and y = 7:

So a downcast function of \mathrm{t\_value} from T to V^{\prime}, for x = 8, can return either 6 or 7. But of course a function can assume only one value at a time, so in this case there exist at least two downcast functions: a function f such that f(8) = 6 and a function g such that g(8) = 7 (the expression at least is necessary because the same situation could happen for other values of x, and in this case there would be a different function for each combination of possible values). The function g behaves, for x = 8, like a downcast function of \mathrm{t}, because the eighth dash of T is the sixth of V^{\prime}. But also the seventh dash of V^{\prime}, though not coinciding with the eighth of T, has the same value: that’s the reason why function f is a downcast function of \mathrm{t\_value}, but not of \mathrm{t}.
From this example it’s clear that, generally, the existance of downcast functions of \mathrm{t\_value} that are not downcast functions of \mathrm{t}, derives from the presence, in the dashed line and the dashed subline taken into consideration, of different dashes having the same value. This aspect of dashed line theory hasn’t been studied in a general way yet: so it constitutes an open point.
The term downcast comes from the world of programming languages. In this context the term indicates, generally, a conversion of the type of a variable, from a more general type to a more specific one.
After having analyzed the problem of downcast for the \mathrm{t} and \mathrm{t\_value} functions, it remains to be seen what happens for the \mathrm{t\_space} function. In this last case the substantial difference is that, while not all the dashes of a dashed line belong to one of its proper dashed sublines (and, as a consequence, also their values are not necessarily values of dashed subline dashes), we cannot say the same thing about spaces. In fact, as a consequence of the Definition of space, all the spaces of a dashed line are also spaces of any of its dashed subline, whereas the converse is not true: it’s just the opposite of what happens for dashes. In other terms, in the transition from a dashed line to one of its dashed sublines, generally dashes decrease, while spaces increase. For example, the dashed line V = (3, 4) of Figure 4:
- has less dashed than T = (3, 4, 5), because it does not have all those of the third row;
- has more spaces: in fact all the spaces of T (1, 2, 7, 11, 13, 14, 17, …) can be found also in V, in addition 5 and 10 are spaces of V but not of T.
However, the fact that a dashed subline has simultaneously “less dashes” and “more spaces” appears rather natural, since intuitively dashes occupy positions that, in their absence, become spaces.
Coming back to the difference among the \mathrm{t}, \mathrm{t\_value} and \mathrm{t\_space} functions, we’ll say that the \mathrm{t\_space} function is down-conservative indicating that it preserves spaces (optionally adding some other ones) when passing from a dashed line to one of its dashed sublines, whereas the \mathrm{t} and \mathrm{t\_value} functions are not down-conservative, bacause dashes and their values are not preserved in dashed sublines, rather generally they are lost.
For being down-conservative, the \mathrm{t\_space} function makes the downcast operation easier with respect to the other two functions: we don’t have to ask ourselves, as we did for dashes, if the space of the initial dashed line belongs to the dashed subline too: we already know this is true, so we just have to find the downcast function.
With reference to the dashed lines T, U and V of Figure 1, we see that the fourth space of T is 11, and it corresponds to the seventh space of U and the ninth of V:

Unrelated to the text above, a data listing:
/*
## Ternary sulfides from La2S3 and sulfides of the alkali metals (calculated, machine-learned potential, ±9 kJ/mol)

| element | reaction | reaction energy per formula unit formed (kJ/mol) |
| --- | --- | --- |
| Na | Na2S + La2S3 → 2 NaLaS2 | -26 |
| K | K2S + La2S3 → 2 KLaS2 | -54 |
| Rb | Rb2S + La2S3 → 2 RbLaS2 | -56 |
| Cs | Cs2S + La2S3 → 2 CsLaS2 | -52 |

* * *

## Ternary oxides from Li2O and oxides of the alkali metals (±0.05 eV)

{"element": "K", "reaction": "K2O + Li2O ⟶ 2 KLiO", "energy per formula unit of product (eV)": "0.03", "change in volume (%)": "−1.9"}
{"element": "Rb", "reaction": "Rb2O + Li2O ⟶ 2 RbLiO", "energy per formula unit of product (eV)": "0.00", "change in volume (%)": "0.3"}
{"element": "Cs", "reaction": "Cs2O + Li2O ⟶ 2 CsLiO", "energy per formula unit of product (eV)": "0.10", "change in volume (%)": "−4.3"}

* * *

## Ternary fluorides from LuF3 and fluorides of the alkali metals (±10 kJ/mol)

K: reaction KF + 3 LuF3 → KLu3F10; energy per formula unit of product -116 kJ/mol. Rb: reaction RbF + 3 LuF3 → RbLu3F10; energy per formula unit of product -76 kJ/mol. Cs: reaction CsF + 3 LuF3 → CsLu3F10; energy per formula unit of product -88 kJ/mol.

* * *

## Ternary tellurides from Na2Te and tellurides of the alkali metals (±9 kJ/mol)

- Li: reaction Li2Te + Na2Te = 2 NaLiTe, energy per formula unit of product −6 kJ/mol
- K: reaction K2Te + Na2Te = 2 KNaTe, energy per formula unit of product −12 kJ/mol
- Cs: reaction Cs2Te + Na2Te = 2 CsNaTe, energy per formula unit of product −17 kJ/mol

* * *

## Ternary oxides from Nd2O3 and oxides of the alkali metals (±6 kJ/mol)

| element | reaction | reaction energy per formula unit formed (kJ/mol) |
| --- | --- | --- |
| Li | Li2O + Nd2O3 ⟶ 2 LiNdO2 | 2 |
| Na | Na2O + Nd2O3 ⟶ 2 NaNdO2 | −38 |
| K | K2O + Nd2O3 ⟶ 2 KNdO2 | −58 |
| Rb | Rb2O + Nd2O3 ⟶ 2 RbNdO2 | −57 |
| Cs | Cs2O + Nd2O3 ⟶ 2 CsNdO2 | −40 |

* * *

## Ternary iodides from SrI2 and iodides of the alkali metals (±0.06 eV)

element  reaction                reaction energy per formula unit formed (eV)  change in volume (%)
K        KI + 2 SrI2 ⟶ KSr2I5    −0.07                                         −7.0
Rb       RbI + 2 SrI2 ⟶ RbSr2I5  −0.17                                         −8.3
Cs       CsI + 2 SrI2 ⟶ CsSr2I5  −0.20                                         −4.3
*/

In formulas:
\mathrm{t\_space}_T(4) = 11 = \mathrm{t\_space}_U(7) = \mathrm{t\_space}_V(9)So a downcast function of \mathrm{t\_space} from T to U maps 4 to 7, and one from U to V maps 7 to 9. Incidentally, we note that it’s not by chance that the space ordinal increases as we descend into dashed sublines: a dashed subline generally contains more spaces than the dashed line it comes from, and so, being \mathrm{t\_space} increasing, in order to reach the same space a greater ordinal has to be used generally.
We recap what we have seen so far into the following definitions:
Downcast function
Let f_T be a function defined on \mathbb{N}^{\star}, the definition of which depends on a dashed line T, like \mathrm{t}_T, \mathrm{t\_value}_T and \mathrm{t\_space}_T. Let U be a dashed line and V one of its dashed sublines.
Let d: \mathbb{N}^{\star} \rightarrow \mathbb{N}^{\star} be a function such that:
then d is called a downcast function of f from T to U. The operation consisting in applying such a function, verifying the existence of the y of (2), is called downcast from T to U. If y does not exist, we say that the downcast of f from T to U is not possible for x.
Down-conservative function
Let f_T be a function defined on \mathbb{N}^{\star}, the definition of which depends on a dashed line T, like \mathrm{t}_T, \mathrm{t\_value}_T and \mathrm{t\_space}_T. Let U be a dashed line and V one of its dashed sublines. If the set of possible values assumed by f_V is a subset of those ones assumed by f_U, i.e. if
Then the f_U function is said to be down-conservative. In addition, consistently with the definitions of \mathrm{t}, \mathrm{t\_value} and \mathrm{t\_space} (Definitions T.7, T.8 and T.9):
- If f_U is down-conservative for every U, the function f is said to be down-conservative.
- If there exists a dashed line U such that f_U is not down-conservative, then the function f is said to be not down-conservative.
With reference to the dashed line T = (3, 4, 5) and its dashed subline U = (3, 4) shown in Figure 5, with f = \mathrm{t\_space}, we have that
So, as expected by Definition T.11:
Since this happens for every dashed subline U, we say that \mathrm{t\_space}_T is down-conservative. Indeed this behaviour does not depend even on the starting dashed line T, so we say that the function \mathrm{t\_space} is down-conservative.
Note that the terminology “the f function is down-conservative” is inaccurate, because f is not technically a function, but it becomes a function when a dashed line is specified in the subscript. Though it turns out to be simpler to say, for example, “the \mathrm{t\_space} function is down-conservative” than saying “the \mathrm{t\_space}_T function is down-conservative for every T“.
We already remarked that the following property is true:
Down-conservativity of \mathrm{t}, \mathrm{t\_value} and \mathrm{t\_space} functions
Function \mathrm{t\_space} is down-conservative, whereas \mathrm{t} and \mathrm{t\_value} are not.
Finally, analyzing the definition of downcast function in detail, we can note that it’s not completely deterministic, but it is only for the xs corresponding to dashes/values/spaces that belong to the dashed subline: for the other xs the definition does not specify how the function has to behave. This degree of freedom lets, generally, different possible downcast functions exist, for the same couple dashed line-subline.
Considering the downcast of \mathrm{t} from T = (3, 4) to U = (3) shown in Figure 1, by Definition T.10 (Downcast function), a downcast function is defined for all the xs such that:
But not always this y exists, because the \mathrm{t} function is not down-conservative. In detail, if d is a downcast function, we’ll have that:
- For x = 1, \mathrm{t}_T(x) = (1, 1). It’s a dash of the first row, the only one of the dashed line U, so it belongs to U. We have that \mathrm{t}_T(x) = (1, 1) = \mathrm{t}_U(1), so d(1) = 1.
- For x = 2, \mathrm{t}_T(x) = (2, 1). It’s a dash of the second row, hence not belonging to U. So the value d(2) is not defined.
- For x = 3, \mathrm{t}_T(x) = (1, 2) \in U. In U we have that (1, 2) = \mathrm{t}_U(2), so d(3) = 2.
- For x = 4, \mathrm{t}_T(x) = (2, 2) \notin U. So the value d(4) is not defined.
- For x = 5, \mathrm{t}_T(x) = (1, 3) \in U. In U we have that (1, 3) = \mathrm{t}_U(3), so d(5) = 3.
- …
Summarizing, analyzing the xes from 1 to 5, by definition of downcast function the following values are defined:
whereas the values d(2) and d(4) are not defined. This means that this d is not uniquely determined, but any function satisfying the constraints (3) is a valid downcast function (or at least it is for x = 1, \ldots, 5), no matter what d(2) and d(4) are. For example, two valid downcast functions are the following:
- d(1) = 1, d(2) = 1, d(3) = 2, d(4) = 2, d(5) = 3
- d(1) = 1, d(2) = 2, d(3) = 2, d(4) = 5, d(5) = 3
- d(1) = 1, d(2) = 34, d(3) = 2, d(4) = 125, d(5) = 3
But it’s clear that the possible downcast functions are infinitely many, because we can imagine any value for d(2) and d(4).
Generally, the following Property can be proved:
Unicity of the downcast function
Let f_T be a function defined on \mathbb{N}^{\star}, the definition of which depends on a dashed line T, like \mathrm{t}_T, \mathrm{t\_value}_T and \mathrm{t\_space}_T. Let U be a dashed line and V be one of its dashed sublines.
There exists a unique downcast function of f from U to V if the number y of formula (2) of the definition of downcast exists and is unique for every x:
In particular:
- if the function f_U is down-conservative, y exists for every x
- if y exists, it’s unique if the f_V function is injective
As a consequence, there always exists a unique downcast function of f, for every couple dashed line-subline U–V, if f is both down-conservative and injective: it’s just the case of the \mathrm{t\_space} function.